
A prayer card from Grandma's funeral

A prayer card from Grandma’s funeral

Grandma's prayer book

Grandma’s prayer book

A bookmark grandma received in seventh grade

A bookmark grandma received in seventh grade

The back of the bookmark Grandma received in 7th grade. (her maiden name was Kutcha)

The back of the bookmark Grandma received in 7th grade.
(her maiden name was Kutcha)

How do we remember those who have gone before us?

[numbers from a calculation, not part of this page]
/*
# Crystal structures of CaZnSi (calculated, ±7 meV/atom)

A) F-43m, 63.1 Å³ per formula unit, energy above the lowest 248 meV/atom; a = 6.318 Å
   Ca (0.500, 0.000, 0.000): 4 Zn at 2.74 Å, 6 Si at 3.16 Å
   Zn (0.250, 0.250, 0.250): 4 Si at 2.74 Å, 4 Ca at 2.74 Å
   Si (0.000, 0.000, 0.000): 4 Zn at 2.74 Å, 6 Ca at 3.16 Å
B) P-6m2, 64.5 Å³ per formula unit, energy above the lowest 55 meV/atom; a = 4.158 Å, c = 4.306 Å
   Ca (0.667, 0.333, 0.500): 6 Si at 3.22 Å, 6 Zn at 3.22 Å, 8 Ca at 4.16–4.31 Å
   Zn (0.000, 0.000, 0.000): 3 Si at 2.40 Å, 6 Ca at 3.22 Å
   Si (0.333, 0.667, 0.000): 3 Zn at 2.40 Å, 6 Ca at 3.22 Å
C) P6_3/mmc, 63.0 Å³ per formula unit, energy above the lowest 0 meV/atom; a = 4.226 Å, c = 8.154 Å
   Ca (0.000, 0.000, 0.500): 6 Zn at 3.18 Å, 6 Si at 3.18 Å, 8 Ca at 4.08–4.23 Å
   Zn (0.333, 0.667, 0.250): 3 Si at 2.44 Å, 6 Ca at 3.18 Å
   Si (0.667, 0.333, 0.250): 3 Zn at 2.44 Å, 6 Ca at 3.18 Å


# Crystal structures of CaZnSn

A) P6_3/mmc, 73.8 Å³ per formula unit, energy above the lowest 21 meV/atom; a = 4.543 Å, c = 8.259 Å
   Ca (0.000, 0.000, 0.000): 6 Zn at 3.34 Å, 6 Sn at 3.34 Å, 2 Ca at 4.13 Å
   Zn (0.667, 0.333, 0.250): 3 Sn at 2.62 Å, 6 Ca at 3.34 Å
   Sn (0.667, 0.333, 0.750): 3 Zn at 2.62 Å, 6 Ca at 3.34 Å
B) P6_3mc, 70.0 Å³ per formula unit, energy above the lowest 0 meV/atom; a = 4.633 Å, c = 7.534 Å
   Ca (0.000, 0.000, 0.247): 6 Zn at 3.04–3.54 Å, 6 Sn at 3.14–3.41 Å, 2 Ca at 3.77 Å
   Zn (0.333, 0.667, 0.054): 4 Sn at 2.76–3.10 Å, 6 Ca at 3.04–3.54 Å
   Sn (0.333, 0.667, 0.465): 4 Zn at 2.76–3.10 Å, 6 Ca at 3.14–3.41 Å

* * *

## Relaxed crystal structure (computed, ±0.03 eV/atom)

NaMgCr3O8
Space group C2 (No. 5), 26 atoms in the conventional cell
Cell: a = 7.848 Å, b = 5.808 Å, c = 6.907 Å, β = 99.08 °
Na ×2 at 0.5000 0.7455 0.5000; neighbours 6 O at 2.19–2.63 Å
Mg ×2 at 0.5000 0.2858 0.5000; neighbours 4 O at 1.99–2.05 Å
Cr ×4 at 0.6575 0.9669 0.2035; neighbours 4 O at 1.65–1.77 Å
Cr ×2 at 0.5000 0.4696 0.0000; neighbours 6 O at 1.92–2.06 Å
O ×4 at 0.5373 0.7200 0.1937; neighbours 2 Cr at 1.71–1.97 Å, 1 Na at 2.19 Å
O ×4 at 0.4638 0.2224 0.7833; neighbours 2 Cr at 1.77–2.06 Å, 1 Mg at 2.05 Å
O ×4 at 0.2432 0.9735 0.9899; neighbours 2 Cr at 1.65–1.92 Å
O ×4 at 0.7798 0.9596 0.4310; neighbours 1 Cr at 1.71 Å, 1 Mg at 1.99 Å, 2 Na at 2.39–2.63 Å
Volume 155.5 Å³ per formula unit, formation energy −1.966 eV/atom

---

## Relaxed crystal structures (±0.05 eV per atom)

Na8MgCr2O8
Space group P1 (No. 1), 19 atoms in the conventional cell
Cell: a = 5.433 Å, b = 5.973 Å, c = 8.908 Å, α = 72.47 °, β = 87.69 °, γ = 70.47 °
Na ×1; neighbours 4 O at 2.31–2.40 Å
Na ×1; neighbours 5 O at 2.29–3.04 Å
Na ×1; neighbours 4 O at 2.15–2.36 Å
Na ×1; neighbours 4 O at 2.22–2.48 Å
Na ×1; neighbours 4 O at 2.30–2.74 Å
Na ×1; neighbours 5 O at 2.39–2.64 Å
Na ×1; neighbours 5 O at 2.30–2.46 Å
Na ×1; neighbours 5 O at 2.24–2.90 Å
Mg ×1; neighbours 4 O at 1.97–2.00 Å
Cr ×1; neighbours 4 O at 1.84–1.93 Å
Cr ×1; neighbours 4 O at 1.84–2.03 Å
O ×1; neighbours 1 Cr at 1.91 Å, 1 Mg at 1.98 Å, 4 Na at 2.23–2.90 Å
O ×1; neighbours 1 Cr at 1.84 Å, 5 Na at 2.24–2.42 Å
O ×1; neighbours 1 Cr at 1.86 Å, 5 Na at 2.21–2.41 Å
O ×1; neighbours 1 Cr at 1.93 Å, 1 Mg at 1.97 Å, 4 Na at 2.36–2.53 Å
O ×1; neighbours 1 Cr at 1.93 Å, 1 Mg at 2.00 Å, 4 Na at 2.22–2.74 Å
O ×1; neighbours 1 Cr at 1.89 Å, 6 Na at 2.35–3.04 Å
O ×1; neighbours 1 Mg at 1.98 Å, 1 Cr at 2.03 Å, 3 Na at 2.40–2.62 Å
O ×1; neighbours 1 Cr at 1.84 Å, 5 Na at 2.15–2.64 Å
*/

When I was just a little girl of about four years old, after Grandma had said my prayers with me and tucked me in to bed on the couch with the plastic bags over the cushions “just in case”, I tiptoed back into her room. I wanted a glass of water, or some such thing to prolong the going-to-bed process. There she was, kneeling down by her bed and praying. In front of her, she had a prayer book, a rosary, and many of the prayer cards one receives at funerals. By four years old, I had learned to say the “Our Father” and “Bless us O Lord and these thy gifts…” the prayer we said before dinner most nights at our house. I didn’t understand how she could, or why she would pray so long and for so many people. I was much too young to have a theological conversation about praying for souls in purgatory, or whatever it was that she was praying about, but I never forgot the image of her there, on her knees, with all those prayer cards laid out on the bed.

Sometimes, after Mass on Sundays or holidays, Grandma and my parents and I and some of my aunts and uncles and cousins would go to St. John’s Cemetery and put flowers or a wreath or a “blanket” on family members’ graves. I didn’t know any of those people. My first experience with losing a loved one would be losing Grandma the October when I was four years old. But I learned by watching the actions of Grandma and Mom and Dad and my aunts and uncles, that remembering someone who has died, is an important thing to do.

I think it must have been in January of 1982, nine months before her own death, Grandma said to me, “Angel, today is your Grandpa’s and my wedding anniversary. He went to Heaven a long time ago (it must have been about 15 years) but we would have been married 45(?) years if he was still alive.”

I remember thinking that 15 years was so many years ago and I wondered why, after all those years, it would still matter. I didn’t say so. I knew that if it was important to Grandma, it must be important. Now, almost 32 years after her death and on the 13 year anniversary of 9/11/01, I realize how very insignificant time is when it comes to dulling the pain of a great loss.

In the Catholic Church, believers pray for “Eternal Rest.” In the Orthodox Church, when someone dies, the faithful chant, “Memory Eternal.” To me, these are very special and important prayers for us, and about those who have gone before us. We should remember them in our words and our actions so that the lessons they taught us and the love they gave us will never die.

I am lucky enough to have inherited Grandma Tylutki’s very worn prayer book and many of those remembrance cards. They are an important reminder of how love goes on, long after someone has died. It is my hope that my children will learn to memorialize loved ones by my actions as I learned from my elders.

Today’s post was going to be a recipe…but as I sat down to write, I decided another zucchini recipe could wait and this could not.

Love to all of you from Down to Earth Angel